Preemptive Rebuttal on Property Taxes
Yes, the common advice is simply to ignore NEA-RI Assistant Executive Director Pat Crowley, and for psychological purposes, that is certainly an attractive approach. Its problem is that it’s in Crowley’s nature to rush to expose more broadly forming strategies and flaws in thinking of the local left. So, when he devotes so much of his time as a professional agitator to proving that Rhode Island’s property taxes really aren’t that bad — here and here — we can be assured that we’ll see such nonsense begin to spread as a self-justifying common knowledge among the segment of Rhode Island society whose selfish or vain interests are dragging the state down.
There’s a bit of irony to this tack. After all, when progressives have brought up property taxes, it’s typically been to decry the fact that they’re regressive, as Tom Sgouros explains:
Property tax is regressive because the value of the house or apartment you live in doesn’t scale with your income. If you earn $50k, you probably live in a house or unit worth $300k (give or take). If you earn $500k, you probably don’t live in a house worth $3 million. Instead, your house is likely worth $800k or a million. So ten times the income goes to three times the taxes.
With reference to Sgouros, there’s also some conflict with Crowley’s latest spin in that the former has tended to ignore property taxes as a percentage of home value in order to stress the fact that the rates are lower where the values are higher, while the latter wishes to use high property values in order to explain why the government ought to be able take more money. The two leftists illustrate nicely why regular citizens are wise to be suspicious of statistics, because they can be twisted in multiple directions per the rhetorical needs of the propagandist.
So, take a moment to absorb all of the multiple rankings provided in Crowley’s Tax Foundation source, limited to Rhode Island and the abutting counties of Massachusetts and Connecticut (Bristol County, RI, not included because of small population, not low rank). Rhode Island counties are shaded red, Massachusetts, blue, and Connecticut, green.
And for good measure, here’s a similar chart for median incomes:
For the state-by-state comparison, Crowley likes the measurement by percentage of value for obvious reasons, even though progressives typically prefer to measure all taxes against income (to show that the rich don’t pay enough). In fairness, my usual argument with respect to different taxes is that, if it’s justified for the government to tax a particular transaction (sales or income) or property, then it should set rates according to the value of the thing being taxed, without adjusting for some external consideration. If we’ve decided that a town should receive its revenue from property taxes, then it ought to set a rate for all property, and those who possess a greater portion rightly pay proportionally more. That’s fair. Otherwise every tax becomes a form of income tax.
For the purpose of deciding whether a particular state’s property taxes are comparatively high, though, the percentage of home value isn’t but so useful. For one thing, there’s dollar value and there’s the value to the user; taxes for a two-bedroom hovel might cost $4,000 per year in Rhode Island, but $1,000 in some other state. For another thing, the cost of government doesn’t go up but so much based on residential property values. That is, it doesn’t cost much more to send firefighters to a $200,000 hovel than a $75,000 hovel or to educate the children living in them.
If the question is whether the state of Rhode Island and its municipalities extract a large tax burden from their residents, the income comparison is more appropriate. As the above figures illustrate, even though Rhode Islanders have higher income than the median for the country, we pay an even larger percentage of that income in property taxes, and even though our counties’ median incomes are dispersed among those of abutting counties, they cluster at the top for percentage of income absorbed in property taxes.
-- calculated results --
Distorted molecules: calculated positions (Å) and forces (eV/Å, ±0.009); atoms in the order of the SMILES, hydrogens last

# COC(=O)/C=C(/O)COC(C)=O

Energy above the relaxed shape: 0.41 eV

22
positions, forces
C -0.34 2.25 3.82 -1.25 -1.38 1.70
O -0.20 0.94 3.29 0.81 -0.41 0.85
C -0.42 0.82 1.99 0.03 -2.13 -0.29
O -0.79 1.72 1.31 -0.39 1.46 -0.95
C -0.20 -0.60 1.57 -0.17 1.00 0.03
C -0.35 -1.06 0.32 0.71 -0.15 0.13
O -0.03 -2.34 0.04 0.45 0.43 3.71
C -0.77 -0.24 -0.84 -0.79 1.07 0.05
O 0.28 -0.01 -1.80 -0.04 -1.28 -1.10
C 0.47 -1.04 -2.71 2.12 2.54 0.37
C 1.47 -0.62 -3.77 -1.91 0.15 -0.60
O -0.01 -2.11 -2.63 -1.30 -1.74 0.10
H -1.36 2.54 3.68 -0.51 0.39 0.15
H 0.26 2.94 3.34 1.43 1.28 -1.07
H -0.09 2.16 4.89 -0.14 0.11 -0.61
H 0.14 -1.27 2.33 0.08 -0.35 0.29
H -0.16 -2.53 -0.83 -0.54 -0.57 -3.29
H -1.06 0.76 -0.51 0.07 -0.55 -0.14
H -1.63 -0.74 -1.31 0.10 0.04 -0.22
H 1.78 -1.47 -4.37 0.01 -0.03 0.22
H 2.29 -0.10 -3.33 0.66 0.41 0.34
H 0.92 0.08 -4.44 0.54 -0.29 0.34

Bond to hydrogen, length, relaxed length, force on H away from its neighbour:
C1–H13 1.07 1.09 0.57
C1–H14 1.03 1.09 2.18
C1–H15 1.10 1.08 -0.63
C5–H16 1.07 1.08 0.45
O7–H17 0.90 0.97 3.38
C8–H18 1.09 1.08 -0.56
C8–H19 1.10 1.09 0.00
C11–H20 1.09 1.08 -0.10
C11–H21 1.07 1.09 0.85
C11–H22 1.11 1.09 -0.65

# COCC[C@@H](N)P(C)C

Energy above the relaxed shape: 3.17 eV

25
positions, forces
C -2.41 -2.64 -1.21 -2.67 0.08 1.08
O -1.39 -1.75 -1.10 1.11 2.41 1.10
C -1.63 -0.70 0.01 -0.55 -0.94 -6.38
C -0.52 0.26 -0.10 -2.02 2.27 -0.92
C 0.80 -0.19 0.28 2.18 -0.68 -3.74
N 1.37 -0.71 -1.12 6.19 1.78 5.19
P 2.10 0.99 0.87 -0.10 0.08 -2.34
C 1.72 2.39 -0.47 1.20 3.03 7.37
C 1.30 1.59 2.35 0.75 4.09 -3.56
H -2.17 -3.38 -1.97 -0.23 0.24 -0.32
H -2.46 -3.18 -0.26 -0.47 -0.27 -0.10
H -3.48 -2.11 -1.36 2.16 -1.20 -0.05
H -1.77 -1.20 0.85 0.34 -2.41 4.27
H -2.66 -0.40 -0.21 0.40 1.03 -0.26
H -0.81 1.04 0.55 -0.37 1.26 0.70
H -0.46 0.70 -1.12 -0.32 -0.29 0.55
H 0.60 -0.93 0.98 0.51 -2.04 1.65
H 0.85 -1.39 -1.47 -3.80 -3.56 -1.77
H 2.27 -1.34 -0.82 -2.29 2.10 -0.99
H 2.48 3.30 -0.08 -1.78 -2.37 -1.69
H 0.72 2.80 -0.27 0.08 -0.15 -0.04
H 1.77 2.07 -1.40 0.90 -1.29 -3.88
H 0.42 2.13 2.11 -1.62 -0.16 -0.02
H 1.88 2.43 2.68 0.92 0.37 0.57
H 1.26 0.93 3.07 -0.54 -3.40 3.56

Bond to hydrogen, length, relaxed length, force on H away from its neighbour:
C1–H10 1.09 1.09 0.01
C1–H11 1.09 1.09 0.07
C1–H12 1.20 1.09 -2.44
C3–H13 0.99 1.10 4.80
C3–H14 1.10 1.10 -0.04
C4–H15 1.06 1.09 1.46
C4–H16 1.11 1.09 -0.64
C5–H17 1.04 1.10 2.47
N6–H18 0.92 1.01 5.42
N6–H19 1.14 1.02 -3.23
C8–H20 1.25 1.09 -3.34
C8–H21 1.10 1.09 -0.14
C8–H22 0.98 1.09 4.13
C9–H23 1.06 1.09 1.27
C9–H24 1.07 1.09 0.96
C9–H25 0.98 1.09 4.94

# O=P(O)(O)OCCC1CC1

Energy above the relaxed shape: 1.18 eV

21
positions, forces
O 2.85 0.53 2.39 1.46 -1.08 0.51
P 1.73 1.21 1.81 -1.21 1.78 3.23
O 0.41 1.14 2.77 0.17 0.59 -3.76
O 1.96 2.74 1.57 0.40 0.77 0.07
O 1.20 0.82 0.48 -1.20 -2.70 -2.97
C 0.93 -0.63 0.29 -1.05 0.80 -1.96
C 0.24 -0.76 -1.09 2.26 -2.74 0.84
C -1.05 -0.11 -1.19 -2.02 -6.52 -0.62
C -2.29 -0.95 -0.71 -0.91 2.95 0.07
C -2.04 -0.72 -2.19 -1.56 4.07 1.15
H 0.71 1.03 3.62 0.84 -0.40 3.09
H 2.90 2.91 1.40 -0.34 0.02 0.14
H 0.21 -0.97 0.99 -0.38 0.01 1.05
H 1.83 -1.22 0.37 0.40 0.24 -0.03
H 0.20 -1.89 -1.31 -0.26 1.56 0.39
H 0.90 -0.39 -1.84 0.77 0.47 -0.67
H -1.02 0.85 -1.06 -0.44 4.83 0.66
H -3.10 -0.32 -0.18 1.36 -1.47 -1.15
H -2.18 -1.96 -0.37 0.39 -0.36 0.44
H -2.67 0.10 -2.65 0.57 -1.36 0.42
Back to the page.
For the average potential homebuyer, the first order of business should be to use common sense and not buy a house that is beyond what you can handle. For a family with two-incomes, consider what you would do if one partner lost his or her job. Would your savings cover the mortgage until the other person found a job? Would one income cover it? If you live alone, do you have enough socked away “just in case”? Perhaps a family only making $50 K a year should not be living in a $300,000 home. Better to have a smaller, less luxurious home that you could actually keep in the event of an emergency than one that is really beyond your resources and eventually ends up in foreclosure. Property taxes are definitely steep in some areas, but choosing a home that is within the appropriate range for one’s income is at least one safeguard against becoming homeless.
Justin-Tom Sgorous is actually capable of serious thought as opposed to agitation and vomiting propaganda.
Even though it’s barely even a tangent, to go along with Tabetha’s comment, after taxes and insurance, someone making $50k a year brings home about $3,000 a month. A $300,000 house’s mortgage, assuming 20% was put down, plus taxes and insurance, would run about $2100 a month, leaving $900 a month for everything else. Yeah, no wonder people are foreclosing left and right.
If you earn $50k a year, you’re living in a tenement apartment for about $800 a month. Show me someone who makes that much money that can afford just about any kind of mortgage and I’ll show you someone who put A LOT down.
I love Tom’s magical numbers.
In Crowley’s world, someone making $50,000 gets free health and dental insurance and a free pension. Easily worth a grand in the real world.
Besides, isn’t homeownership a right? Haven’t you been listening to Barney Frank? Homeownership has nothing to do with what you can afford.
Oh, yes, home ownership is an inalienable right. So is free health care coverage.
I’m sure the omission of these items from the American Constitution was a simple oversight on the part of the framers …
If you listen to that snake-oil salesman,Jim Vincent,he seems to imply that home ownership is a right,particularly if you are a member of a “protected class”(I think that means everyone except a heterosexual male of European descent)and who does he work for?RI Housing.Gotta love it.Or not.
What good was it to help people buy homes that they could not keep? In the end, the people who got homes that they could not afford did not benefit. Why not advise people on a multiyear pathway towards homeownership that includes a savings plan and, if necessary, futhering education and training to advance in one’s career? Oh, that’s right – those in the mortgage industry would not make money if they did that. Homeownership should be viewed as a goal that one approaches with a plan, not as a right that people jump into before they are ready. I think most people can own (reasonably priced)homes eventually if they are willing to save and plan. In fact, in some cases owning is cheaper than renting. It is not a bad goal. Again, I think that it comes down to having a reasonable goal as well. Instead of the “dream house” why not focus on the “reality house”? The one that you might actually be able to not only purchase but keep?